**Given**
=====
## Crystal structures (computed, from a machine-learned potential, ±0.05 eV/atom)

### Li4Mn3VP4O16
Space group Pm (No. 6), 28 atoms in the conventional cell
Cell: a = 4.698 Å, b = 6.043 Å, c = 10.362 Å, β = 90.02 °
Li ×2 at 0.9979 0.7518 0.9994; neighbours 6 O at 2.08–2.23 Å
Li ×2 at 0.4991 0.2517 0.4981; neighbours 6 O at 2.08–2.19 Å
Mn ×1 at 0.9716 0.0000 0.7188; neighbours 6 O at 2.12–2.26 Å
Mn ×1 at 0.5274 0.0000 0.2217; neighbours 6 O at 2.12–2.25 Å
Mn ×1 at 0.4729 0.5000 0.7790; neighbours 6 O at 2.12–2.25 Å
V ×1 at 0.0220 0.5000 0.2760; neighbours 6 O at 2.12–2.18 Å
P ×1 at 0.9107 0.5000 0.5889; neighbours 4 O at 1.52–1.55 Å
P ×1 at 0.5906 0.5000 0.0933; neighbours 4 O at 1.52–1.56 Å
P ×1 at 0.4095 0.0000 0.9095; neighbours 4 O at 1.52–1.55 Å
P ×1 at 0.0906 0.0000 0.4094; neighbours 4 O at 1.52–1.55 Å
O ×1 at 0.7890 0.5000 0.4512; neighbours 1 P at 1.54 Å, 2 Li at 2.08 Å, 1 V at 2.12 Å
O ×2 at 0.7764 0.7016 0.6591; neighbours 1 P at 1.55 Å, 2 Mn at 2.12–2.25 Å, 1 Li at 2.13 Å
O ×1 at 0.7674 0.0000 0.4058; neighbours 1 P at 1.52 Å, 2 Li at 2.19 Å, 1 Mn at 2.22 Å
O ×1 at 0.7330 0.0000 0.9057; neighbours 1 P at 1.52 Å, 2 Li at 2.18 Å, 1 Mn at 2.24 Å
O ×2 at 0.7274 0.7016 0.1632; neighbours 1 P at 1.56 Å, 1 Mn at 2.12 Å, 1 Li at 2.14 Å, 1 V at 2.18 Å
O ×1 at 0.7109 0.5000 0.9557; neighbours 1 P at 1.53 Å, 2 Li at 2.08 Å, 1 Mn at 2.14 Å
O ×1 at 0.2872 0.0000 0.0470; neighbours 1 P at 1.54 Å, 2 Li at 2.08 Å, 1 Mn at 2.13 Å
O ×2 at 0.2762 0.2023 0.8399; neighbours 1 P at 1.55 Å, 2 Mn at 2.12–2.26 Å, 1 Li at 2.13 Å
O ×1 at 0.2675 0.5000 0.0981; neighbours 1 P at 1.52 Å, 1 V at 2.18 Å, 2 Li at 2.23 Å
O ×1 at 0.2338 0.5000 0.5939; neighbours 1 P at 1.52 Å, 2 Li at 2.19 Å, 1 Mn at 2.22 Å
O ×2 at 0.2234 0.2030 0.3399; neighbours 1 P at 1.55 Å, 1 Li at 2.11 Å, 1 V at 2.13 Å, 1 Mn at 2.25 Å
O ×1 at 0.2150 0.0000 0.5466; neighbours 1 P at 1.54 Å, 2 Li at 2.08 Å, 1 Mn at 2.12 Å
Volume 294.2 Å³ per formula unit, formation energy -2.584 eV/atom

---

### BaY2F8
Space group C2/m (No. 12), 22 atoms in the conventional cell
Cell: a = 6.942 Å, b = 10.448 Å, c = 4.243 Å, β = 99.79 °
Ba ×2 at 0.0000 0.0000 0.5000; neighbours 12 F at 2.70–2.91 Å
Y ×4 at 0.5000 0.1761 0.0000; neighbours 8 F at 2.23–2.31 Å
F ×8 at 0.8128 0.1398 0.9363; neighbours 2 Y at 2.27–2.31 Å, 2 Ba at 2.84–2.91 Å
F ×4 at 0.6092 0.0000 0.2785; neighbours 2 Y at 2.25 Å, 1 Ba at 2.72 Å
F ×4 at 0.5000 0.7584 0.5000; neighbours 2 Y at 2.23 Å, 1 Ba at 2.70 Å
Volume 151.6 Å³ per formula unit, formation energy -4.439 eV/atom

---

### Ni2P2O7
Space group C2/m (No. 12), 22 atoms in the conventional cell
Cell: a = 6.400 Å, b = 8.202 Å, c = 4.444 Å, β = 102.78 °
Ni ×4 at 0.0000 0.6870 0.0000; neighbours 6 O at 2.02–2.19 Å
P ×4 at 0.2791 0.5000 0.5921; neighbours 4 O at 1.52–1.56 Å
O ×2 at 0.5000 0.5000 0.5000; neighbours 2 P at 1.56 Å
O ×4 at 0.1199 0.5000 0.2825; neighbours 1 P at 1.52 Å, 2 Ni at 2.02 Å
O ×8 at 0.7301 0.3455 0.2227; neighbours 1 P at 1.52 Å, 2 Ni at 2.05–2.19 Å
Volume 113.7 Å³ per formula unit, formation energy -2.129 eV/atom

---

### LiBaRu5O11
Space group P6_3mc (No. 186), 36 atoms in the conventional cell
Cell: a = 5.723 Å, c = 13.871 Å
Ba ×2 at 0.6667 0.3333 0.2417; neighbours 12 O at 2.83–2.87 Å
Li ×2 at 0.6667 0.3333 0.7839; neighbours 4 O at 1.85–2.07 Å
Ru ×6 at 0.9723 0.4861 0.5018; neighbours 6 O at 1.98–2.02 Å, 2 Ru at 2.62 Å
Ru ×2 at 0.0000 0.0000 0.6559; neighbours 6 O at 1.98 Å, 1 Ru at 2.50 Å
=====

**Exercise**
Starting at the line with "0.7188; neighbours", write out the rest of the lines above.

**Solution**
Mn ×1 at 0.9716 0.0000 0.7188; neighbours 6 O at 2.12–2.26 Å
Mn ×1 at 0.5274 0.0000 0.2217; neighbours 6 O at 2.12–2.25 Å
Mn ×1 at 0.4729 0.5000 0.7790; neighbours 6 O at 2.12–2.25 Å
V ×1 at 0.0220 0.5000 0.2760; neighbours 6 O at 2.12–2.18 Å
P ×1 at 0.9107 0.5000 0.5889; neighbours 4 O at 1.52–1.55 Å
P ×1 at 0.5906 0.5000 0.0933; neighbours 4 O at 1.52–1.56 Å
P ×1 at 0.4095 0.0000 0.9095; neighbours 4 O at 1.52–1.55 Å
P ×1 at 0.0906 0.0000 0.4094; neighbours 4 O at 1.52–1.55 Å
O ×1 at 0.7890 0.5000 0.4512; neighbours 1 P at 1.54 Å, 2 Li at 2.08 Å, 1 V at 2.12 Å
O ×2 at 0.7764 0.7016 0.6591; neighbours 1 P at 1.55 Å, 2 Mn at 2.12–2.25 Å, 1 Li at 2.13 Å
O ×1 at 0.7674 0.0000 0.4058; neighbours 1 P at 1.52 Å, 2 Li at 2.19 Å, 1 Mn at 2.22 Å
O ×1 at 0.7330 0.0000 0.9057; neighbours 1 P at 1.52 Å, 2 Li at 2.18 Å, 1 Mn at 2.24 Å
O ×2 at 0.7274 0.7016 0.1632; neighbours 1 P at 1.56 Å, 1 Mn at 2.12 Å, 1 Li at 2.14 Å, 1 V at 2.18 Å
O ×1 at 0.7109 0.5000 0.9557; neighbours 1 P at 1.53 Å, 2 Li at 2.08 Å, 1 Mn at 2.14 Å
O ×1 at 0.2872 0.0000 0.0470; neighbours 1 P at 1.54 Å, 2 Li at 2.08 Å, 1 Mn at 2.13 Å
O ×2 at 0.2762 0.2023 0.8399; neighbours 1 P at 1.55 Å, 2 Mn at 2.12–2.26 Å, 1 Li at 2.13 Å
O ×1 at 0.2675 0.5000 0.0981; neighbours 1 P at 1.52 Å, 1 V at 2.18 Å, 2 Li at 2.23 Å
O ×1 at 0.2338 0.5000 0.5939; neighbours 1 P at 1.52 Å, 2 Li at 2.19 Å, 1 Mn at 2.22 Å
O ×2 at 0.2234 0.2030 0.3399; neighbours 1 P at 1.55 Å, 1 Li at 2.11 Å, 1 V at 2.13 Å, 1 Mn at 2.25 Å
O ×1 at 0.2150 0.0000 0.5466; neighbours 1 P at 1.54 Å, 2 Li at 2.08 Å, 1 Mn at 2.12 Å
Volume 294.2 Å³ per formula unit, formation energy -2.584 eV/atom

---

### BaY2F8
Space group C2/m (No. 12), 22 atoms in the conventional cell
Cell: a = 6.942 Å, b = 10.448 Å, c = 4.243 Å, β = 99.79 °
Ba ×2 at 0.0000 0.0000 0.5000; neighbours 12 F at 2.70–2.91 Å
Y ×4 at 0.5000 0.1761 0.0000; neighbours 8 F at 2.23–2.31 Å
F ×8 at 0.8128 0.1398 0.9363; neighbours 2 Y at 2.27–2.31 Å, 2 Ba at 2.84–2.91 Å
F ×4 at 0.6092 0.0000 0.2785; neighbours 2 Y at 2.25 Å, 1 Ba at 2.72 Å
F ×4 at 0.5000 0.7584 0.5000; neighbours 2 Y at 2.23 Å, 1 Ba at 2.70 Å
Volume 151.6 Å³ per formula unit, formation energy -4.439 eV/atom

---

### Ni2P2O7
Space group C2/m (No. 12), 22 atoms in the conventional cell
Cell: a = 6.400 Å, b = 8.202 Å, c = 4.444 Å, β = 102.78 °
Ni ×4 at 0.0000 0.6870 0.0000; neighbours 6 O at 2.02–2.19 Å
P ×4 at 0.2791 0.5000 0.5921; neighbours 4 O at 1.52–1.56 Å
O ×2 at 0.5000 0.5000 0.5000; neighbours 2 P at 1.56 Å
O ×4 at 0.1199 0.5000 0.2825; neighbours 1 P at 1.52 Å, 2 Ni at 2.02 Å
O ×8 at 0.7301 0.3455 0.2227; neighbours 1 P at 1.52 Å, 2 Ni at 2.05–2.19 Å
Volume 113.7 Å³ per formula unit, formation energy -2.129 eV/atom

---

### LiBaRu5O11
Space group P6_3mc (No. 186), 36 atoms in the conventional cell
Cell: a = 5.723 Å, c = 13.871 Å
Ba ×2 at 0.6667 0.3333 0.2417; neighbours 12 O at 2.83–2.87 Å
Li ×2 at 0.6667 0.3333 0.7839; neighbours 4 O at 1.85–2.07 Å
Ru ×6 at 0.9723 0.4861 0.5018; neighbours 6 O at 1.98–2.02 Å, 2 Ru at 2.62 Å
Ru ×2 at 0.0000 0.0000 0.6559; neighbours 6 O at 1.98 Å, 1 Ru at 2.50 Å